‘Decade of the elk’ for hunters as herds top goals by 32%
‘Decade of the elk’ for hunters as herds top goals by 32%
[simulation data, not part of this text]
Calculated positions (Å), a relaxed molecule. Atoms in no particular order

atom x y z
H1 1.988 -0.650 0.481
C2 1.331 -0.139 -1.479
H3 0.224 -1.233 -2.946
O4 2.044 0.348 -2.323
C5 0.194 0.427 0.675
C6 -1.680 1.527 0.948
C7 1.492 0.192 -0.003
C8 0.235 -1.105 -1.870
H9 -0.192 -1.137 2.128
O10 -0.515 1.512 0.244
H11 -0.733 -0.795 -1.490
H12 -2.349 2.337 0.729
C13 -1.731 0.482 1.807
C14 -0.507 -0.239 1.626
H15 -2.532 0.256 2.489
Br16 0.590 -2.846 -1.082
H17 2.143 1.062 0.062

Bonds of each atom but hydrogen, with their lengths:
C2: O4 1.207, C7 1.521, C8 1.512
O4: C2 1.207
C5: C7 1.483, O10 1.366, C14 1.356
C6: O10 1.361, H12 1.073, C13 1.354
C7: H1 1.091, C2 1.521, C5 1.483, H17 1.089
C8: C2 1.512, H3 1.084, H11 1.085, Br16 1.944
O10: C5 1.366, C6 1.361
C13: C6 1.354, C14 1.432, H15 1.076
C14: C5 1.356, H9 1.076, C13 1.432
Br16: C8 1.944

Double bond: C2=O4
Aromatic bonds: C5:O10, C5:C14, C6:O10, C6:C13, C13:C14

SMILES: O=C(CBr)Cc1ccco1

Atoms in the order of the SMILES: O4, C2, C8, Br16, C7, C5, C14, C13, C6, O10

* * *

Reaction energies, computed (isolated molecules, 298.15 K, from a machine-learned potential, ±0.03 eV)

| reaction | type | heat of reaction (eV) | Gibbs energy of reaction (eV) |
| --- | --- | --- | --- |
| Fc1ccc(Cl)nn1 + ClCl = Fc1nnc(Cl)cc1Cl + Cl | chlorination of the aromatic ring | -1.103 | -1.083 |
| Fc1ccc(S)nn1 + ClCl = Fc1cc(Cl)c(S)nn1 + Cl | chlorination of the aromatic ring | -1.195 | -1.167 |
| N#Cc1ccc(F)nn1 + C = C#N + Cc1ccc(F)nn1 | exchange of groups with methane | 0.062 | 0.020 |

* * *

# Computed bond dissociation enthalpy by substituent (isolated molecules, 298.15 K, ±0.03 eV)

| substituent | molecule | product | bond dissociation enthalpy (eV) |
| --- | --- | --- | --- |
| benzyl | CC(=O)ON1CCC(Cc2ccccc2)CC1 | CC(=O)ON1CC[C](Cc2ccccc2)CC1 + [H] | 4.194 |
| bromo | CC(=O)ON1CCC(Br)CC1 | CC(=O)ON1CC[C](Br)CC1 + [H] | 4.247 |
| methylthio | CSC1CCN(OC(C)=O)CC1 | CS[C]1CCN(OC(C)=O)CC1 + [H] | 4.015 |
| methoxy | COC1CCN(OC(C)=O)CC1 | CO[C]1CCN(OC(C)=O)CC1 + [H] | 4.143 |
| hydroxymethyl | CC(=O)ON1CCC(CO)CC1 | CC(=O)ON1CC[C](CO)CC1 + [H] | 4.284 |
| cyclopropyl | CC(=O)ON1CCC(C2CC2)CC1 | CC(=O)ON1CC[C](C2CC2)CC1 + [H] | 4.248 |
| formyl | CC(=O)ON1CCC(C=O)CC1 | CC(=O)ON1CC[C](C=O)CC1 + [H] | 3.783 |
| cyano | CC(=O)ON1CCC(C#N)CC1 | CC(=O)ON1CC[C](C#N)CC1 + [H] | 3.955 |

| substituent | molecule | product | bond dissociation enthalpy (eV) |
| --- | --- | --- | --- |
| mercapto | NC(=O)c1cccc(C(=O)CS)c1 | NC(=O)c1cccc(C(=O)[CH]S)c1 + [H] | 3.508 |
| carboxy | NC(=O)c1cccc(C(=O)CC(=O)O)c1 | NC(=O)c1cccc(C(=O)[CH]C(=O)O)c1 + [H] | 3.959 |
| fluoro | NC(=O)c1cccc(C(=O)CF)c1 | NC(=O)c1cccc(C(=O)[CH]F)c1 + [H] | 3.930 |
| ethyl | CCCC(=O)c1cccc(C(N)=O)c1 | CC[CH]C(=O)c1cccc(C(N)=O)c1 + [H] | 3.989 |
| hydroxy | NC(=O)c1cccc(C(=O)CO)c1 | NC(=O)c1cccc(C(=O)[CH]O)c1 + [H] | 3.485 |
| methyl | CCC(=O)c1cccc(C(N)=O)c1 | C[CH]C(=O)c1cccc(C(N)=O)c1 + [H] | 3.963 |
| nitro | NC(=O)c1cccc(C(=O)C[N+](=O)[O-])c1 | NC(=O)c1cccc(C(=O)[CH][N+](=O)[O-])c1 + [H] | 4.264 |
| cyclopropyl | NC(=O)c1cccc(C(=O)CC2CC2)c1 | NC(=O)c1cccc(C(=O)[CH]C2CC2)c1 + [H] | 3.866 |

| substituent | molecule | product | bond dissociation enthalpy (eV) |
| --- | --- | --- | --- |
| cyano | N#CCNC(=O)NCc1ccccc1 | N#CCN[C]=O + [NH]Cc1ccccc1 | 4.193 |
| cyclopropyl | O=C(NCc1ccccc1)NCC1CC1 | O=[C]NCC1CC1 + [NH]Cc1ccccc1 | 4.096 |
| phenyl | O=C(NCc1ccccc1)NCc1ccccc1 | O=[C]NCc1ccccc1 + [NH]Cc1ccccc1 | 4.145 |
By Angus M. Thuermer Jr., WyoFile.com
As elk hunters begin the general rifle season they’ll pursue animals that the Game and Fish Department found to be 32% above its population objective in the bulk of the state’s herds.
Game and Fish Department workers counted or modeled the population in 28 of 35 elk herds in their 2019 post-hunt census published this spring. They reported 104,700 elk in those 28 herds — a number that is 32%, or 25,575, above the collective objective.
Biologists made “field estimates” for the seven other herds, which add another 8,200 elk for a Wyoming total of 112,900 elk. The elk hunting archery season opened Sept. 1 and rifle season opens in many areas in late September or October.
The outlook is good for hunters, said Doug Brimeyer, wildlife management coordinator with the Wyoming Game and Fish Department. “It’s definitely the decade of the elk,” Brimeyer told WyoFile. “Elk hunting should be really good for people this year.”
Game and Fish anticipates 61,048 hunters will take to the field this season, up from almost 54,000 last year. They should kill 25,469 elk, according to agency projections, up from 22,644 last year.
Hunters can hold licenses authorizing them to kill up to three elk, although there are restrictions on sex and hunt areas. There are still 500 licenses available for cow or calf elk in one area near Laramie where “non-residents can probably find a place to get on this fall,” Brimeyer said.
“If you’re an elk hunter, it doesn’t get any better than it is now in Wyoming,” he said.
The big-picture statewide view masks some local situations, Brimeyer said. Regional managers operate on a herd-unit scale. Herds contain anywhere from several hundred to 11,000 elk.
Nevertheless, only 17% of the herds are below objective, the agency wrote in a summary earlier this year. The agency considers herds to be at objective if they are within 20%, plus or minus, of the actual population goal.
The agency manages seven herds on a “hunter satisfaction” basis in which the agency strives to satisfy 60% of hunters as determined by surveys. Biologists make “field estimates” of those herds’ numbers, but none has a population objective.
Game and Fish formed its 2020 season after considering the department’s estimates and counts of the 2019 post-hunt elk population. It made those estimates and counts after 2019 hunter success had been calculated or in early 2020 when elk congregated on winter ranges.
Spring births then added to the herd sizes.
Game and Fish expects hunters to spend 431,355 “recreation days” hunting in 2020, up from 413,827 in 2019. The department estimates that for every elk killed in 2020, hunters will spend 16.9 days in the field, down from 18 in 2019.
That includes time spent by both successful and unsuccessful hunters.
The agency expects 41.7% of hunters to be successful this year compared to 42.1% in 2019.
General elk licenses for Wyoming residents cost $57. Non-residents pay $692. In 2019 Game and Fish sold 69,969 elk licenses. Of those, 42,036 or 78% were resident licenses and 11,807 or 22% went to out-of-staters.
Game and Fish is urging successful hunters in the state’s 2020 elk brucellosis monitoring hunt area to submit blood samples for testing. The department has mailed 8,000 test kits to license holders in the area and urges others to get kits from their local offices.
Game and Fish also is asking successful hunters in the 2020 chronic wasting disease monitoring elk focus areas to get their elk tested. This can be done for free at a game check station or regional office.
Hunters also can extract a lymph node and submit it to Game and Fish. Results are usually returned in three weeks, the agency says. For $30, the Wyoming State Veterinary Lab in Laramie can process a test in about 10 days.
“Quarter and freeze your animal until test results are returned to save on meat processing costs if your animal is positive,” the agency wrote in a recent release promoting the tests. Game and Fish also recommends hunters follow CWD transport and disposal laws.
While the public generally enjoys bountiful wildlife, there’s a downside to having an overabundance of elk, Brimeyer said.
“When you look at these winter ranges across Wyoming, there’s only so many mouths that can be fed from the forage that’s there,” he said. Because elk and mule deer share the same winter range in many places, “something’s got to give,” he said.
“Elk are really good at using the landscape,” Brimeyer said. “They out-compete smaller animals.”
He pointed to the Rock Springs area, where “the public loves the elk [but where] the elk are likely impacting deer numbers.
“We know mule deer are struggling,” Brimeyer said. “We can’t keep letting the elk population grow. They will have impacts on the range. We’d like to see a balance out there.”
Game and Fish faces a challenge where private land dominates some hunt areas and public access is limited. Outside Greybull, for example “land ownership and topographical constraints limits the cow harvest necessary to curb population growth,” Game and Fish Biologist Sam Stephens wrote this spring about elk in Hunt Area 41.
On ranches, elk damage crops for which the agency is generally responsible. The agency works with landowners to increase hunter access to private land, Brimeyer said.
In Jackson Hole, home to the state’s second-largest herd behind the Laramie Peak/Muddy Mountain Herd, elk populate semi-rural subdivisions and other protected areas like southern Grand Teton National Park. Known as suburban elk, Snake River elk or short-distance migrants, this segment of the Jackson Herd has been growing.
Meanwhile, migrating elk that summer in traditional backcountry areas have dwindled proportionately. “We, of course, would rather see them migrating” from the backcountry, Brimeyer said.
These challenges have vexed managers of the Jackson Herd for years. Despite the problems, the 2019 post-hunt count of the Jackson Herd was 10,985 — within 25 animals of the 11,000-elk objective. That’s the number on which the current hunting season is based.
The Jackson number is “a raw count,” Game and Fish Jackson Biologist Aly Courtemanch said. She uses no modeling or estimating to supplement the observations made by ground and aerial teams.
Game and Fish adjusts its hunting seasons and quotas to target the suburban elk and allow the wilderness segments to flourish. Regulations in Courtemanch’s region, for example, seek to protect cow and calf elk that summer in those backcountry and wilderness areas. Hunters can still pursue antlered elk among the migrating animals, Courtemanch said, but regulations protect the “reproductive segment” of the herd.
Another example of that strategy was the decision to keep Area 79 northeast of Jackson Lake in Grand Teton National Park closed to the park’s unique elk reduction program for the second year in a row. A Grand Teton study showed that long-distance migrants use the area heavily, but the short-distance migrants do not.
“That was a major reason we made that decision,” Courtemanch said. At the same time, regulations focus hunters on short-distance migrating cows and calves, she said.
For all the planning, research and strategizing, some simple factors like weather may have a big influence on how the elk hunting season progresses.
Game and Fish Pinedale Biologist Dean Clause wrote this spring how weather affected the size of a Sublette County herd. “As a result of mild fall weather conditions during 2018 and 2019, hunting success and overall harvest rates have declined in this herd,” his 2020 report reads.
Courtemanch seconded his assessment. Hunters are successful, she said, “when we get snow in the fall.”
WyoFile is an independent nonprofit news organization focused on Wyoming people, places and policy.